
1 Introduction

The short and long term performance of the railway structures in general and the subgrade, in particular, have an important influence on the track maintenance operations and respective costs [1, 2]. In order to reduce the maintenance procedures and increase the robustness and efficiency of the railway structures, it is important to fully understand the short-term but also the long-term behaviour of the subgrade when submitted to the cyclic loads such as the passage of the train. The short-term behaviour is characterised by the resilient modulus (Mr) and the long-term behaviour is characterised by the permanent deformation (εp). Using these two concepts, the subgrade can be characterised through the laboratory tests such as the cyclic triaxial tests. Where the samples are submitted to cyclic loads [3,4,5,6,7,8,9,10,11,12,13]. However, it is important to have an integrated approach where the whole performance of the subgrade is analysed in the track environment considering the passage of the vehicle.

This work aims to compare the performance of the conventional ballasted track, Rheda system ballastless track, and an optimised ballastless track only constituted by the concrete slab. This optimised ballastless track allows understanding the importance of the support layers in the response of the track. The obtained conclusions can be used as guidelines for possible optimisations. Furthermore, the influence of the train speed in the short but mostly in the long-term performance of the subgrade is analysed in detail. This study also includes the analysis of the influence of the critical speed since the strong amplification of the response can significantly increase the track degradation [14,15,16,17].

The analysis is focused on the subgrade layer. The stresses induced by the passage of the train are obtained using the 2.5D FEM-PML approach. This methodology is articulated with the implementation of an empirical permanent deformation model that uses these stress results and the number of loading cycles as the main inputs to determine and compare the permanent deformation and respective cumulative permanent deformation.

2 Railway Track Modelling: Train-Track-Ground System

Sub-structured models can be used to model the train-track systems and the interaction between both. This approach allows simplifying the modelling since both structures are modelled separately keeping the compatibility between both and respecting the equilibrium restrictions [18].

In this work, the track-ground system is modelled using the 2.5D FEM-PML approach. With this methodology, it is possible to reduce the computational effort and consider the 3D nature of the problem [18,19,20]. The methodology used in this work is described in more detail in the work developed by [18].

Due to the 3D and transient characters of the problem, Perfectly Matched Layers (PML’s) were applied on the boundaries. This special treatment allows avoiding spurious reflections. This methodology was previously implemented with satisfactory results [21]. In this method, an external layer of the interest domain is implemented. This “special” layer absorbs the energy of the waves that impinge the boundaries. This methodology is described in more detail in the work developed by [21].

Thus, the track-ground structure is modelled by the 2.5D-FEM-PML approach and the train is modelled considering a multi-body formulation. The models are coupled numerically following a compliance formulation. The interaction problem implies the compatibility of displacements and load equilibrium at the contact points between the rolling stock and the track. The wheel-rail contact is simulated applying the concept of the linearized Hertzian stiffness (this only considers the dead load transmitted by the wheelset and only the vertical movement of the train is taken into account). More details about this methodology and formulation can be found in [22].

The 2.5D FEM-PML methodology allows obtaining the stress levels induced by the passage of the train that are posteriorly used as inputs to simulate the long-term behaviour of the subgrade of the railway structures.

3 Long Term Behaviour: Subgrade Modelling

The selected empirical permanent deformation model to study the long-term performance of the subgrade is based on the work developed by [23]. This model combines the effect of the elastic stress state in the soil with the number of load cycles. Posteriorly, [24] updated the model, suggesting some modifications as the introduction of influence of the initial stress state:

$${\varepsilon }_{1}^{p}\left(N\right)={\varepsilon }_{1}^{p0}\left[1-{e}^{-BN}\right]{\left(\frac{\sqrt{{{p}_{am}}^{2}+{{q}_{am}}^{2}}}{{p}_{a}}\right)}^{a}\cdot \frac{1}{m\left(1+\frac{{p}_{ini}}{{p}_{am}}\right)+\frac{s}{{p}_{am}}-\frac{{(q}_{ini}+{q}_{am})}{{p}_{am}}}$$

where pam and qam are the amplitude of the mean stress and deviator stress induced by the train loadings, m and s are defined by the yielding criterion q = s + mp; and pini and qini are the mean and deviator stresses considering the initial stress state.

The model presents several advantages since it considers the amplitude of the applied load, the proximity of the stress path to the failure line and integrates the influence of the initial stress state. Comparing to other empirical models [25, 26], this model is more complex because it depends on more parameters but. at the same time, it is very easy to implement.

The material parameters used in this study were obtained in [11] considering \({\varepsilon }_{1}^{p0}\) = 0.00093, B = 0.2 and a = 0.65. According to the unified soil classification, this material is classified as non-plastic silty sand.

Thus, the model developed by [24] was implemented to study the long-term performance of the railway structures through the determination of the cumulative permanent deformation. The model is applied to the subgrade material (including the FPL—frost protection layer in the case of the ballastless track) and the analysis does not include the ballast. The cumulative permanent deformation (δ) is the sum of the product of the permanent deformation (applying expression 1) of each element of the selected alignment, considering N = 1,000,000 cycles and the thickness of the element:

$$\delta =\sum_{i=1}^{n}{\varepsilon }_{p}^{i}\times {h}_{i}$$

where i represent the number of elements of the alignment, h is the thickness of the element (in m) and εp is the permanent deformation (dimensionless) and it is obtained through expression 1. The cumulative permanent deformation is maximum at the bottom of the model since corresponds to the sum of the permanent deformation of all elements. However, the elements that most contribute are close to the surface [27].

4 Case Study

In this analysis, the long-term performance of the subgrade is analysed and compared considering three different railway structures: the ballasted track, ballastless track (Rheda system), and a special optimised ballastless track. The numerical models of each structure are presented in Fig. 1.

Fig. 1
figure 1

(Adapted from [30])

Numerical models: a ballasted track; b ballastless track (Rheda system); c ballastless track with only a concrete slab

The comparison of the performance is carried out under 6 different train speeds: 80, 144, 200, 300, 360 and 500 km/h. The properties of the materials are described in Tables 1 and 2.

Table 1 Characteristics of the materials—ballasted track
Table 2 Characteristics of the materials—ballastless tracks

Regarding the numerical modelling, the railway structures were modelled by finite elements with 8 nodes. The ballasted track is composed of the rails, railpads, sleepers, ballast, sub-ballast and subgrade. The ballastless track is composed of the rails, railpads, concrete slab, a support layer (hydraulically bound layer—HBL), and also the frost protection layer (FPL). The optimised ballastless track is similar to the Rheda system but, in this case, the support layers (HBL and FPL) were omitted. The rails correspond to the UIC60 model and the railpads were modelled with stiffness and damping of 600 kN/mm and 22.5 kNs/m, and 40 kN/mm and 8 kNs/m in the case of the ballasted track and ballastless track, respectively. The remaining materials were modelled as linear elastic. This assumption is valid since we are dealing with small strains. The sleeper was modelled as a continuous and orthotropic element. This means that, in the longitudinal direction, the stiffness of the ballast is adopted [18].

The initial stresses were obtained considering an isotropic stress state (K0 = 1) and, as depicted in Fig. 1, the modelling takes into account the symmetric conditions of the problem.

In the ballastless track (Rheda system), to simplify the modelling and the analysis of the problem, the FPL was included in the subgrade layer since both materials share the same stiffness. Indeed, they are very similar, and the main difference is related to the density. This simplification able us to compare and discuss the numerical results of the finite elements from the different railway structures at the same depth, which means that they would have an analogous initial stress state [27].

The adopted vehicle is the Alfa Pendular train. This train presents a symmetry plane and is composed of 6 car bodies. Regarding the loading, the average axle load is close to 135 kN. In this case, only the mass of the wheelsets was considered in the model. This assumption is aligned with the studies performed previously by [28, 29] in the scope of the ground vibrations.

4.1 Generation of the irregularity’s Profile

In order to simulate and consider the dynamic mechanism, an unevenness profile was artificially generated. This profile was defined by a sinusoidal function described by a number of harmonics. In this process, the PSD (Power Spectral Density) function defined by the FRA (Federal Railroad Administration) was used. More details about this methodology can be found in [27].

The generated profile is depicted in Fig. 2, it is composed of 120 frequencies and it was defined considering a geometric progression. This profile was determined following the recommendations described in [31].

Fig. 2
figure 2

Unevenness profile

This study is focused on element 1 (Fig. 1) located at x = 0 m (Fig. 2).

4.2 Short-Term Performance

Firstly, to understand the amplification phenomenon of the stresses (as well as the permanent deformations) for higher speeds, two train speeds closer to the critical speed were evaluated (360 and 500 km/h). The critical speed of each system was determined through the dispersion curves, which is an approximation method but very expeditiously and efficient [32]. Indeed, [14] show that, when the ground is homogeneous, the characteristics of the track can be neglected since the critical speed is almost the same, regardless of the type of structure. In the case of this study, the ballasted track and ballastless track are characterised by a critical speed of 515 km/h and 540 km/h, respectively. The critical speeds were determined based on the results depicted in Fig. 3. More details about this methodology can be found in [32]. Dispersion curves associated with more rigid tracks are curves associated with lower frequencies than tracks with lower rigidity. Thus, it is tempting to think then that the higher the stiffness of the track, the higher the critical speed of the system. But this may not be true, since the ground dispersion curve will also influence the point of intersection, and it is known that the critical speed of the systems is usually conditioned by the characteristics of the ground. The results depicted in Fig. 3 show that, since the ground is homogeneous, to determine the critical speed of the structure, it was only necessary to obtain the slope of the red line because the inverse of the slope is equal to the critical speed.

Fig. 3
figure 3

Dispersion curves: a ballasted track; b ballastless tracks

(calculated results from elsewhere)
/*
Crystal structure (computed, machine-learned potential, ±3 kJ/mol per atom)

### MgHo4Ti2O10
Space group Pm (No. 6), 17 atoms in the conventional cell
Cell: a = 4.126 Å, b = 10.424 Å, c = 5.811 Å, β = 109.09 °
Ho ×2 at 0.8581 0.8234 0.7275; neighbours 6 O at 2.19–2.37 Å
Ho ×2 at 0.1652 0.6846 0.2906; neighbours 6 O at 2.19–2.48 Å
Mg ×1 at 0.5219 0.5000 0.9398; neighbours 3 O at 2.02–2.06 Å
Ti ×1 at 0.7992 0.5000 0.5893; neighbours 6 O at 2.00–2.19 Å
Ti ×1 at 0.1428 0.0000 0.3582; neighbours 6 O at 1.88–2.38 Å
O ×2 at 0.8882 0.3734 0.9057; neighbours 1 Mg at 2.06 Å, 1 Ti at 2.19 Å, 2 Ho at 2.24–2.28 Å
O ×2 at 0.3002 0.8475 0.5940; neighbours 1 Ti at 2.06 Å, 3 Ho at 2.19–2.38 Å
O ×1 at 0.7505 0.0000 0.4554; neighbours 2 Ti at 1.88–2.38 Å, 2 Ho at 2.37 Å
O ×1 at 0.2876 0.5000 0.5752; neighbours 1 Mg at 2.02 Å, 2 Ti at 2.04–2.09 Å, 2 Ho at 2.48 Å
O ×2 at 0.7327 0.6727 0.4297; neighbours 1 Ti at 2.00 Å, 3 Ho at 2.19–2.27 Å
O ×2 at 0.0671 0.1265 0.1145; neighbours 1 Ti at 1.88 Å, 2 Ho at 2.19 Å
Volume 236.2 Å³ per formula unit, formation energy -5554 kJ/mol

Crystal structures (±0.03 eV per atom)

### MgHo2TiO6
Space group P2_1/c (No. 14), 20 atoms in the conventional cell
Cell: a = 5.262 Å, b = 5.569 Å, c = 9.209 Å, β = 124.51 °
Ho ×4 at 0.7298 0.0673 0.7482; neighbours 9 O at 2.22–3.19 Å
Mg ×2 at 0.5000 0.5000 0.5000; neighbours 6 O at 2.05–2.07 Å
Ti ×2 at 0.0000 0.5000 0.0000; neighbours 6 O at 1.94–1.97 Å
O ×4 at 0.8694 0.4574 0.7565; neighbours 1 Ti at 1.95 Å, 1 Mg at 2.05 Å, 3 Ho at 2.22–3.19 Å
O ×4 at 0.7538 0.7961 0.9386; neighbours 1 Ti at 1.97 Å, 1 Mg at 2.06 Å, 3 Ho at 2.26–2.72 Å
O ×4 at 0.6446 0.3118 0.9447; neighbours 1 Ti at 1.94 Å, 1 Mg at 2.07 Å, 3 Ho at 2.26–2.65 Å
Volume 111.2 Å³ per formula unit, formation energy -36.36 eV per formula unit

---

### MgHo4Ti2O10
Space group P-1 (No. 2), 17 atoms in the conventional cell
Cell: a = 4.000 Å, b = 5.799 Å, c = 11.374 Å, α = 101.72 °, β = 93.04 °, γ = 107.83 °
Ho ×2 at 0.8357 0.6559 0.1198; neighbours 6 O at 2.19–3.12 Å
Ho ×2 at 0.8364 0.7012 0.4422; neighbours 6 O at 2.16–2.36 Å
Mg ×1 at 0.5000 0.0000 0.0000; neighbours 4 O at 1.98–2.17 Å
Ti ×2 at 0.8384 0.7255 0.7347; neighbours 5 O at 1.84–2.38 Å
O ×2 at 0.0004 0.9675 0.6299; neighbours 1 Ti at 2.00 Å, 3 Ho at 2.17–3.12 Å
O ×2 at 0.0190 0.9403 0.8836; neighbours 1 Ti at 1.84 Å, 1 Mg at 2.17 Å, 1 Ho at 2.24 Å
O ×2 at 0.3329 0.6708 0.0413; neighbours 1 Mg at 1.98 Å, 3 Ho at 2.19–2.25 Å
O ×2 at 0.2633 0.5462 0.4207; neighbours 1 Ti at 2.04 Å, 3 Ho at 2.16–2.30 Å
O ×2 at 0.6650 0.4171 0.2516; neighbours 2 Ti at 1.96–2.38 Å, 2 Ho at 2.24–2.36 Å
Volume 244.1 Å³ per formula unit, formation energy -57.37 eV per formula unit

---

### MgHo4Ti2O10
Space group P-1 (No. 2), 17 atoms in the conventional cell
Cell: a = 5.335 Å, b = 6.214 Å, c = 7.197 Å, α = 69.11 °, β = 77.28 °, γ = 70.23 °
Ho ×2 at 0.4845 0.9500 0.2633; neighbours 8 O at 2.19–3.12 Å
Ho ×2 at 0.3777 0.5651 0.7696; neighbours 7 O at 2.24–2.69 Å
Mg ×1 at 0.0000 0.0000 0.5000; neighbours 6 O at 1.94–2.38 Å
Ti ×1 at 0.0000 0.5000 0.5000; neighbours 6 O at 2.05–2.12 Å
Ti ×1 at 0.0000 0.0000 0.0000; neighbours 6 O at 1.92–2.27 Å
O ×2 at 0.3170 0.2201 0.4225; neighbours 1 Ti at 2.12 Å, 3 Ho at 2.20–2.44 Å, 1 Mg at 2.38 Å
O ×2 at 0.0139 0.8755 0.7876; neighbours 1 Ti at 1.92 Å, 1 Mg at 1.94 Å, 3 Ho at 2.24–3.12 Å
O ×2 at 0.2672 0.6921 0.4573; neighbours 1 Mg at 2.04 Å, 1 Ti at 2.06 Å, 3 Ho at 2.19–2.69 Å
*/
The text goes on here.

From experimental results (mostly in the ballasted track) documented in the bibliography ([33] based on the work developed by [34]), it is possible to state that when the train’s speed exceeds 75% of the critical speed, the amplitude of the dynamic response of the track increases rapidly. Indeed, 75% of critical speed can be assumed as the practical speed limit of the ballasted railway tracks. This means that the value of 360 km/h is perfectly acceptable as a practical speed limit [27]. The superior value of the critical speed of the ballastless track can be justified by the stiffness of the track.

Therefore, to assess the influence of the nearing of the critical speed, a higher train’s speed than 360 km/h was considered: 500 km/h. This value is higher than 360 km/h and lower than 515 or 540 km/h. Indeed, it is possible to conclude that this speed is unrealistic, but its results are presented to show the ability of the method to capture the behaviour of the structure when submitted to this range of speeds.

In order to compare the short-term performance, the stress paths were determined for each railway structure (Fig. 4). Considering the previous information about the critical speed, the trains’ speed equal to 500 km/h was only considered for the ballastless track (Rheda system). In the other railway structures, the stress paths go beyond the yielding criterion, which is not a realistic situation since it is expected to have stresses’ distribution. Thus, for the ballasted track, and considering this particular stiffness of the subgrade and FPL (Mr = 120 MPa), the train´s speed of 500 km/h is too much close to the critical speed (515 km/h), which leads to significant amplification of the stresses. This situation does not occur in the ballastless track (where the critical speed of the system is 540 km/h). In the case of the ballastless track only with concrete slab, the results show that the absence of the support layers can influence the stress results when the speeds are closer to the critical speed.

Fig. 4
figure 4

Stress path: a v = 80 km/h; b v = 144 km/h; c v = 200 km/h; d v = 300 km/h; e v = 360 km/h, f v = 500 km/h

Analysing the obtained results (Fig. 4), it is possible to conclude:

  • The train’s speed is one of the factors that most influence the stress levels and stress paths on the subgrade;

  • For reduced train speeds, the amplification of the dynamic stresses is very small or residual; With the increase of the train’s speed, there is an amplification of the stress levels;

  • Significant amplification of the dynamic stresses when the train’s speed is getting closer to the critical speed of the system (360 and 500 km/h). In fact, for the ballasted and ballastless track (only with a concrete slab), the stress path of element 1 goes beyond the yielding criterion. In the case of the optimised ballastless track, this is due to the amplitude of the stress level and the low value of the initial mean stresses. Indeed, from v = 360 km/h, the amplification of the stress paths is more prominent in the ballasted track, followed by the optimised ballastless track.

4.3 Long-Term Performance

The amplitude of the stress paths as well as the values of the initial stress are important variables and are used as inputs in the empirical permanent deformation model. This means that the stress results presented in Fig. 4 have an impact on the cumulative permanent deformation and, consequently, on the degradation of the railway tracks.

The results of the cumulative permanent deformation are depicted in Fig. 5. Regarding the cumulative permanent deformations, the ballastless track (only with a concrete slab) shows higher values. In Fig. 5f) are depicted the values for the ballastless track (Rheda system) but considering a train’s speed of 500 km/h to understand the magnitude of these displacements. The results were obtained in the alignment of element 1 depicted in Fig. 1.

Fig. 5
figure 5

Cumulative permanent deformation: a v = 80 km/h; b v = 144 km/h; c v = 200 km/h; d 300 km/h; e 360 km/h; f 500 km/h

Figure 5 also shows that there is a small difference between the ballasted track and the ballastless track in terms of cumulative permanent deformation. Indeed, this value would be higher if the permanent deformation of the ballast was considered (the influence of the ballast was neglected in this study). Thus, it is important to highlight that this is a comparison at the subgrade level, which justified the similarity of the performance of the subgrade.

The ballastless track with only the concrete slab shows higher cumulative permanent deformation and the difference is significant, which evidences the importance of the support layers (HBL and FPL). This difference is due to reduced initial mean stress, which leads to higher values of cumulative permanent deformation since the stress path is closer to the yielding criterion (Fig. 4).

The results also show that the cumulative permanent deformation is almost constant until v = 200 km/h. From this train speed, there is an increase in the cumulative permanent deformation in each structure due to the amplification of stresses. This amplification is higher when the train speed is closer to critical speed.

5 Conclusions

This work aims to compare the performance of the ballasted and ballastless tracks in terms of stresses and cumulative permanent deformations.

The stress levels are analysed by a numerical tool (2.5D FEM-PML approach), the permanent deformation is evaluated through the implementation of an empirical permanent deformation model and the results are presented in terms of cumulative permanent deformations.

Regarding the ballastless track, two structures are modelled to evaluate the influence of the support layers in the response of the subgrade. This analysis may be helpful in future optimizations of the ballastless track. The obtained results are a product of a simplification in the ballastless track (Rheda system) since for calculation purposes, the FPL was integrated into the subgrade.

The obtained results show that the train’s speed has a significant influence on the response of the subgrade, which also includes the influence of the approaching to the critical speed. When the train’s speed is reduced (i.e., v = 80 km/h until v = 200 km/h), the dynamic responses are not significantly amplified. When the train’s speed increase and it is getting closer to the critical speed (v = 360 km/h to v = 500 km/h), the amplification’s effects growth.

This study shows that the presence of irregularities, the moving character of the loads allied to the train speed can be crucial parameters in the design and future performance of railway structures. Furthermore, both ballasted and ballastless tracks present similar responses regarding long-term behaviour. Moreover, this analysis shows that the ballastless track with only a concrete slab can be an option instead of the “ordinary” ballastless track—Rheda system—(despite the higher absolute values of the permanent deformation because of the low values of the initial mean stresses) since the amplification of the stresses is similar to the remaining structures.